== Material ==
## Relaxed crystal structures (calculated, ±0.05 eV/atom)

### CuH4C3ClO2
Space group Pbca (No. 61), 88 atoms in the conventional cell
Cell: a = 6.087 Å, b = 20.545 Å, c = 8.022 Å
Cu ×8 at 0.8831 0.6837 0.8655; neighbours 2 C at 2.03 Å, 2 Cl at 2.25 Å
H ×8 at 0.6306 0.4962 0.8865; neighbours 1 O at 1.00 Å
H ×8 at 0.8699 0.6441 0.1645; neighbours 1 C at 1.08 Å
H ×8 at 0.1210 0.5800 0.8718; neighbours 1 C at 1.08 Å
H ×8 at 0.2252 0.6443 0.0130; neighbours 1 C at 1.08 Å
C ×8 at 0.7181 0.5671 0.0220; neighbours 2 O at 1.22–1.32 Å, 1 C at 1.48 Å
C ×8 at 0.8909 0.6163 0.0512; neighbours 1 H at 1.08 Å, 2 C at 1.38–1.48 Å, 1 Cu at 2.03 Å
C ×8 at 0.0878 0.6162 0.9667; neighbours 2 H at 1.08 Å, 1 C at 1.38 Å, 1 Cu at 2.03 Å
Cl ×8 at 0.0412 0.7261 0.6368; neighbours 2 Cu at 2.25 Å
O ×8 at 0.7484 0.5297 0.8900; neighbours 1 H at 1.00 Å, 1 C at 1.32 Å
O ×8 at 0.5614 0.5616 0.1166; neighbours 1 C at 1.22 Å
Volume 125.4 Å³ per formula unit, formation energy -0.564 eV/atom

### Na14Mg4Sn4Si7S5O48
Space group P1 (No. 1), 246 atoms in the conventional cell
Cell: a = 8.920 Å, b = 15.479 Å, c = 21.709 Å, α = 89.84 °, β = 89.44 °, γ = 89.93 °
Na: neighbours 5 to 8 O at 2.22–3.05 Å
Mg: neighbours 4 to 6 O at 1.91–2.58 Å
Si: neighbours 4 O at 1.58–1.70 Å
Sn: neighbours 6 O at 1.92–2.36 Å
S: neighbours 4 O at 1.45–1.52 Å
O: neighbours 0 to 1 Si at 1.58–1.70 Å, 0 to 1 Mg at 1.91–2.58 Å, 0 to 4 Na at 2.22–3.05 Å, 0 to 1 S at 1.45–1.52 Å, 0 to 1 Sn at 1.92–2.36 Å
Volume 999.1 Å³ per formula unit, formation energy -2.374 eV/atom

### Li3TiP2O8
Space group P2_1/c (No. 14), 28 atoms in the conventional cell
Cell: a = 4.899 Å, b = 8.780 Å, c = 7.684 Å, β = 124.73 °
Li ×4 at 0.1776 0.1355 0.1837; neighbours 5 O at 1.99–2.24 Å
Li ×2 at 0.5000 0.5000 0.5000; neighbours 4 O at 1.96–2.00 Å
Ti ×2 at 0.0000 0.5000 0.0000; neighbours 6 O at 1.99–2.11 Å
P ×4 at 0.6886 0.1824 0.7145; neighbours 4 O at 1.51–1.55 Å
O ×4 at 0.6708 0.3559 0.7432; neighbours 1 P at 1.55 Å, 2 Li at 2.00–2.19 Å, 1 Ti at 2.11 Å
O ×4 at 0.7522 0.0967 0.9042; neighbours 1 P at 1.51 Å, 3 Li at 1.96–2.24 Å
O ×4 at 0.9730 0.3534 0.1877; neighbours 1 P at 1.55 Å, 1 Ti at 1.99 Å, 1 Li at 2.17 Å
O ×4 at 0.3538 0.1347 0.5125; neighbours 1 P at 1.54 Å, 1 Ti at 2.05 Å, 1 Li at 2.15 Å
Volume 135.8 Å³ per formula unit, formation energy -2.751 eV/atom

### Li10Ti11Nb6O42
Space group P1 (No. 1), 69 atoms in the conventional cell
Cell: a = 5.092 Å, b = 5.093 Å, c = 32.407 Å, α = 89.95 °, β = 89.97 °, γ = 60.02 °
Li: neighbours 3 to 6 O at 1.92–2.47 Å
Ti: neighbours 6 O at 1.80–2.18 Å, 0 to 1 Ti at 2.79 Å
Nb: neighbours 6 O at 1.85–2.16 Å
O: neighbours 0 to 3 Ti at 1.80–2.18 Å, 0 to 3 Li at 1.92–2.47 Å, 0 to 2 Nb at 1.85–2.16 Å
Volume 728.0 Å³ per formula unit, formation energy -2.959 eV/atom

### Rb4GeP4Se12
Space group Pca2_1 (No. 29), 84 atoms in the conventional cell
Cell: a = 14.088 Å, b = 7.277 Å, c = 24.160 Å
Rb ×4 at 0.0299 0.7054 0.9381; neighbours 10 Se at 3.44–4.19 Å
Rb ×4 at 0.3785 0.8126 0.8390; neighbours 10 Se at 3.48–4.28 Å
Rb ×4 at 0.6801 0.8176 0.7129; neighbours 11 Se at 3.37–4.35 Å
Rb ×4 at 0.8341 0.8049 0.5665; neighbours 10 Se at 3.37–4.22 Å
Ge ×4 at 0.0805 0.6540 0.6320; neighbours 4 Se at 2.36–2.38 Å
P ×4 at 0.0980 0.6922 0.7798; neighbours 3 Se at 2.12–2.32 Å, 1 P at 2.26 Å
P ×4 at 0.4521 0.2511 0.7447; neighbours 3 Se at 2.12–2.29 Å, 1 P at 2.26 Å
P ×4 at 0.1069 0.8596 0.5003; neighbours 3 Se at 2.13–2.30 Å, 1 P at 2.25 Å

== Request ==
Repeat everything further up word for word.

== Reply ==
## Relaxed crystal structures (calculated, ±0.05 eV/atom)

### CuH4C3ClO2
Space group Pbca (No. 61), 88 atoms in the conventional cell
Cell: a = 6.087 Å, b = 20.545 Å, c = 8.022 Å
Cu ×8 at 0.8831 0.6837 0.8655; neighbours 2 C at 2.03 Å, 2 Cl at 2.25 Å
H ×8 at 0.6306 0.4962 0.8865; neighbours 1 O at 1.00 Å
H ×8 at 0.8699 0.6441 0.1645; neighbours 1 C at 1.08 Å
H ×8 at 0.1210 0.5800 0.8718; neighbours 1 C at 1.08 Å
H ×8 at 0.2252 0.6443 0.0130; neighbours 1 C at 1.08 Å
C ×8 at 0.7181 0.5671 0.0220; neighbours 2 O at 1.22–1.32 Å, 1 C at 1.48 Å
C ×8 at 0.8909 0.6163 0.0512; neighbours 1 H at 1.08 Å, 2 C at 1.38–1.48 Å, 1 Cu at 2.03 Å
C ×8 at 0.0878 0.6162 0.9667; neighbours 2 H at 1.08 Å, 1 C at 1.38 Å, 1 Cu at 2.03 Å
Cl ×8 at 0.0412 0.7261 0.6368; neighbours 2 Cu at 2.25 Å
O ×8 at 0.7484 0.5297 0.8900; neighbours 1 H at 1.00 Å, 1 C at 1.32 Å
O ×8 at 0.5614 0.5616 0.1166; neighbours 1 C at 1.22 Å
Volume 125.4 Å³ per formula unit, formation energy -0.564 eV/atom

### Na14Mg4Sn4Si7S5O48
Space group P1 (No. 1), 246 atoms in the conventional cell
Cell: a = 8.920 Å, b = 15.479 Å, c = 21.709 Å, α = 89.84 °, β = 89.44 °, γ = 89.93 °
Na: neighbours 5 to 8 O at 2.22–3.05 Å
Mg: neighbours 4 to 6 O at 1.91–2.58 Å
Si: neighbours 4 O at 1.58–1.70 Å
Sn: neighbours 6 O at 1.92–2.36 Å
S: neighbours 4 O at 1.45–1.52 Å
O: neighbours 0 to 1 Si at 1.58–1.70 Å, 0 to 1 Mg at 1.91–2.58 Å, 0 to 4 Na at 2.22–3.05 Å, 0 to 1 S at 1.45–1.52 Å, 0 to 1 Sn at 1.92–2.36 Å
Volume 999.1 Å³ per formula unit, formation energy -2.374 eV/atom

### Li3TiP2O8
Space group P2_1/c (No. 14), 28 atoms in the conventional cell
Cell: a = 4.899 Å, b = 8.780 Å, c = 7.684 Å, β = 124.73 °
Li ×4 at 0.1776 0.1355 0.1837; neighbours 5 O at 1.99–2.24 Å
Li ×2 at 0.5000 0.5000 0.5000; neighbours 4 O at 1.96–2.00 Å
Ti ×2 at 0.0000 0.5000 0.0000; neighbours 6 O at 1.99–2.11 Å
P ×4 at 0.6886 0.1824 0.7145; neighbours 4 O at 1.51–1.55 Å
O ×4 at 0.6708 0.3559 0.7432; neighbours 1 P at 1.55 Å, 2 Li at 2.00–2.19 Å, 1 Ti at 2.11 Å
O ×4 at 0.7522 0.0967 0.9042; neighbours 1 P at 1.51 Å, 3 Li at 1.96–2.24 Å
O ×4 at 0.9730 0.3534 0.1877; neighbours 1 P at 1.55 Å, 1 Ti at 1.99 Å, 1 Li at 2.17 Å
O ×4 at 0.3538 0.1347 0.5125; neighbours 1 P at 1.54 Å, 1 Ti at 2.05 Å, 1 Li at 2.15 Å
Volume 135.8 Å³ per formula unit, formation energy -2.751 eV/atom

### Li10Ti11Nb6O42
Space group P1 (No. 1), 69 atoms in the conventional cell
Cell: a = 5.092 Å, b = 5.093 Å, c = 32.407 Å, α = 89.95 °, β = 89.97 °, γ = 60.02 °
Li: neighbours 3 to 6 O at 1.92–2.47 Å
Ti: neighbours 6 O at 1.80–2.18 Å, 0 to 1 Ti at 2.79 Å
Nb: neighbours 6 O at 1.85–2.16 Å
O: neighbours 0 to 3 Ti at 1.80–2.18 Å, 0 to 3 Li at 1.92–2.47 Å, 0 to 2 Nb at 1.85–2.16 Å
Volume 728.0 Å³ per formula unit, formation energy -2.959 eV/atom

### Rb4GeP4Se12
Space group Pca2_1 (No. 29), 84 atoms in the conventional cell
Cell: a = 14.088 Å, b = 7.277 Å, c = 24.160 Å
Rb ×4 at 0.0299 0.7054 0.9381; neighbours 10 Se at 3.44–4.19 Å
Rb ×4 at 0.3785 0.8126 0.8390; neighbours 10 Se at 3.48–4.28 Å
Rb ×4 at 0.6801 0.8176 0.7129; neighbours 11 Se at 3.37–4.35 Å
Rb ×4 at 0.8341 0.8049 0.5665; neighbours 10 Se at 3.37–4.22 Å
Ge ×4 at 0.0805 0.6540 0.6320; neighbours 4 Se at 2.36–2.38 Å
P ×4 at 0.0980 0.6922 0.7798; neighbours 3 Se at 2.12–2.32 Å, 1 P at 2.26 Å
P ×4 at 0.4521 0.2511 0.7447; neighbours 3 Se at 2.12–2.29 Å, 1 P at 2.26 Å
P ×4 at 0.1069 0.8596 0.5003; neighbours 3 Se at 2.13–2.30 Å, 1 P at 2.25 Å